# Exercise
Write out the line further down that has "2.17 Å,".

# Given
____________
Crystal structures (calculated, from a machine-learned potential, ±1.2 kcal/mol per atom)

Lu3Ir
Space group Pnma (No. 62), 16 atoms in the conventional cell
Cell: a = 7.142 Å, b = 8.833 Å, c = 6.220 Å
Lu ×8 at 0.1767 0.5592 0.8271; neighbours 3 Ir at 2.80–3.06 Å, 11 Lu at 3.37–3.98 Å
Lu ×4 at 0.0332 0.7500 0.3821; neighbours 3 Ir at 2.70–3.77 Å, 12 Lu at 3.38–3.98 Å
Ir ×4 at 0.3868 0.7500 0.5353; neighbours 9 Lu at 2.70–3.77 Å
Volume 98.1 Å³ per formula unit, formation energy −54 kcal/mol

---

Sr2LuIrO6
Space group P2_1/c (No. 14), 20 atoms in the conventional cell
Cell: a = 5.722 Å, b = 5.728 Å, c = 9.889 Å, β = 125.11 °
Sr ×4 at 0.2432 0.5299 0.7490; neighbours 12 O at 2.53–3.38 Å
Lu ×2 at 0.5000 0.0000 0.0000; neighbours 6 O at 2.16 Å
Ir ×2 at 0.0000 0.5000 0.0000; neighbours 6 O at 1.96 Å
O ×4 at 0.7644 0.7045 0.0346; neighbours 1 Ir at 1.96 Å, 1 Lu at 2.16 Å, 4 Sr at 2.55–3.35 Å
O ×4 at 0.6965 0.4871 0.7630; neighbours 1 Ir at 1.96 Å, 1 Lu at 2.16 Å, 4 Sr at 2.53–3.22 Å
O ×4 at 0.1669 0.7717 0.9645; neighbours 1 Ir at 1.96 Å, 1 Lu at 2.17 Å, 4 Sr at 2.54–3.38 Å
Volume 132.6 Å³ per formula unit, formation energy −608 kcal/mol
____________

# Solution
O ×4 at 0.1669 0.7717 0.9645; neighbours 1 Ir at 1.96 Å, 1 Lu at 2.17 Å, 4 Sr at 2.54–3.38 Å